Go Back In Time To Be Rich

Chapter 666: decision

Not long after Wang Wei left, Zheng Shan came to Qingshan Company, and Xia Laidi also found some information.

After listening to Zheng Shan, he said directly: "The other person is Wang Wei. In addition, thoroughly investigate any investment and transaction related to Wang Wei, and let no one be spared!"

Brother Xia Lai understood that Zheng Shan had already set his target.

Nodding his head, he said hesitantly, "Teacher, why do you think Wang Wei is like this?"

Zheng Shan said lightly: "There are not so many reasons, time can change a person, and money and power are even more so."

Zheng Shan can understand Wang Wei\'s change, but he understands it, but he can\'t really use his reputation to do bad things.

When Zheng Shan returned home, Liu Yi was already waiting for him, apparently he had found out the specific situation.

At the beginning, Liu Yi was actually very embarrassed, because he was not particularly aware of Zheng Shan\'s thoughts.

He understands that Zheng Shan doesn\'t value that money, and as for other policies, it\'s even more impossible.

If Zheng Shan wants a policy, he can directly negotiate with the top, instead of looking for a mere leader below.

The gap in between is too big.

It\'s just that Liu Yi doesn\'t know whether Zheng Shan attaches great importance to the relationship between teachers and students. You must know that Zheng Shan only brought a class of students.

Wang Wei and the others were the only students that Zheng Shan brought, and their weight was not light.

And Liu Yi also knows that Zheng Shan is a very emotional person. In case, because of this, Zheng Shan chooses to be invisible.

He Liu Yi took the initiative to clarify, the faces of the two people were not good-looking, so Liu Yi only heard a general idea before.

It just felt that Zheng Shan might not choose to ignore it, so he would come over, and he had been mentally prepared for several days.

At the very beginning, he was talking out of the way.

Not long after Liu Yi arrived here, Yan Qingqing also came back from get off work.

"Brother Liu, what did you hear?" Zheng Shan asked directly.

Liu Yi said, "It\'s a man named Wang Wei."

"Wang Wei?" Yan Qingqing was a little surprised, "I remember he was a very honest person before, how could this be?"

"No matter how honest people are, they will become." Zheng Shan said.

"You don\'t seem surprised at all?" Liu Yi said.

Zheng Shan twitched the corners of his mouth, as if he was laughing at something, "People came over in the morning and said they wanted to see my teacher. It\'s really hard for him, and he still thinks about me at this time."

Liu Yi also understood in an instant, "No way, as long as you don\'t nod your head, his affairs are not non-negotiable."

"Haha, I didn\'t even know I had such great ability." Zheng Shan laughed at himself.

Immediately, he said seriously: "I don\'t care about other things, and I won\'t get involved in them. You know my principles."

Liu Yi nodded, "It is because I know your principles that I chose to come here."

"Well, I will order the cancellation of all business related to Wang Wei, and I will not care about the future." Zheng Shandao.

Liu Yi thought for a while and said, "There is no need to do this, since you have already invested, there is absolutely no need to lose yourself.

And according to the information I inquired, these projects are very normal, and there is indeed a little care, but you have to know that this is a company under your name, and it is already considered small to receive this care, and it is still within the normal range. Inside. "

In his opinion, Zheng Shan only needs to make a statement, which is the same as Yan Qingqing\'s thoughts before.

Zheng Shan shook his head and said, "No, I don\'t care about this money, I want everyone to understand that I, Zheng Shan, are a person who obeys the rules.

Besides, if I don\'t do this, then some people think I\'m just saying this out of face. "

Liu Yi thought about it, there is really such a possibility, there is no way, now Zheng Shan is too famous in the ears of some people.

Especially with the support of Xiangjiang this time, it has gained more recognition and trust!

Therefore, it is still necessary for Zheng Shan to consider it.

"Whatever you want, since you are willing to waste so much money, then I don\'t need to feel sorry for you." Liu Yi said with a smile.

At this time, his mood was also relaxed. To be honest, Liu Yi\'s heart was still under a lot of pressure at first.

Well now, these are gone.

"By the way, do you need me to talk to someone?" Liu Yi said.

Zheng Shandao: "Wait, wait for me to sort out the company\'s affairs now, and then you can talk about it."

"Besides, what exactly did Wang Wei do? Did you find out?"

Liu Yi said: "The matter is actually quite serious. Otherwise, it would not have spread to this side. Of course, the most important thing is because of you. Otherwise, no matter how serious it is, it will not spread to the capital."

This is a fact. No matter what Wang Wei says, he is only a county leader. No matter how serious the trouble is, it will basically be dealt with locally. How could anyone in the capital know about it.

It\'s just about Zheng Shan, especially since Zheng Shan has just done such a big thing.

Liu Yi also began to talk about some of the things he had inquired about, and Zheng Shan\'s face was also ashen when he heard it.

It\'s crazy!

Accepting bribes is a trivial matter. This guy even colluded with some underworld forces and did a lot of harming things.

Yan Qingqing also had an ugly face. She didn\'t expect her students to do such a thing.

That night, Brother Xia Lai came to Zheng Shan\'s house and reported on her investigation. It was quite convenient to investigate the inside of the company, especially when Zheng Shan spoke, everyone had to cooperate as soon as possible.

"Among the investments related to Wang Wei, there are not too many violations, and most of them are investments based on the face of his being your student.

And these investments are also profitable, and there is no loss of investment. "Brother Xia Lai summed it up.

Every year, Zheng Shan is investigating some personnel within the company, and every year someone is fired from a high position, or even imprisoned.

In addition, the salary given by Zheng Shan has not been low, so the internal situation of the company has always been maintained in a relatively good state~www.novelhall.com~ In this case, let me report it and criticize it and punish them. one month\'s salary. "Zheng Shan said.

Zheng Shan didn\'t mean to focus on punishment. After all, he didn\'t seek personal gain, just to please his big boss.

This kind of thing doesn\'t make a big deal out of it.

After brother Xia Lai nodded, he was ready to do it. At the same time, he also let all these investments be withdrawn. As for the lost money, no one would care.


At this time, Wang Wei was in high spirits at the dinner table, pointing at the country. At this time, he could see four words on his face, and he was full of energy!

In his opinion, after he entered Zheng Shan\'s house, the previous things were completely fine.

After getting drunk, Wang Wei got up the next day and found that there were countless messages on his BB machine.

# Exercise
Repeat everything below word for word.

# Given
+++
**Computed reaction enthalpies from bond strengths (isolated molecules, 298.15 K, bond dissociation enthalpies in kJ/mol, from a machine-learned potential, ±2 kJ/mol)**

CSC(=O)CP(C)C + methane (C) → CCP(C)C + CSC=O
Broken: C-C in CSC(=O)CP(C)C 333, C-H in methane (C) 438
Formed: C-C in CCP(C)C 352, C-H in CSC=O 369
ΔH = 771 - 721 = 50 kJ/mol

CSC(=O)CS(C)(=O)=O + hydrogen peroxide (OO) → CS(=O)(=O)CO + CSC(=O)O
Broken: C-C in CSC(=O)CS(C)(=O)=O 349, O-O in hydrogen peroxide (OO) 210
Formed: C-O in CS(=O)(=O)CO 406, C-O in CSC(=O)O 430
ΔH = 559 - 836 = -277 kJ/mol

CSCC(=O)SC + chlorine (ClCl) → CSCCl + CSC(=O)Cl
Broken: C-C in CSCC(=O)SC 312, Cl-Cl in chlorine (ClCl) 242
Formed: C-Cl in CSCCl 318, C-Cl in CSC(=O)Cl 331
ΔH = 554 - 649 = -95 kJ/mol

CSCSC(=O)CCl + hydrogen ([H][H]) → O=CCCl + CSCS
Broken: C-S in CSCSC(=O)CCl 307, H-H in hydrogen ([H][H]) 435
Formed: C-H in O=CCCl 373, S-H in CSCS 362
ΔH = 742 - 735 = 7 kJ/mol

CSCSC(C)=O + methane (C) → CSC(C)=O + dimethyl sulfide (CSC)
Broken: S-C in CSCSC(C)=O 292, C-H in methane (C) 438
Formed: S-C in CSC(C)=O 324, C-H in dimethyl sulfide (CSC) 391
ΔH = 730 - 715 = 15 kJ/mol
+++

# Solution
**Computed reaction enthalpies from bond strengths (isolated molecules, 298.15 K, bond dissociation enthalpies in kJ/mol, from a machine-learned potential, ±2 kJ/mol)**

CSC(=O)CP(C)C + methane (C) → CCP(C)C + CSC=O
Broken: C-C in CSC(=O)CP(C)C 333, C-H in methane (C) 438
Formed: C-C in CCP(C)C 352, C-H in CSC=O 369
ΔH = 771 - 721 = 50 kJ/mol

CSC(=O)CS(C)(=O)=O + hydrogen peroxide (OO) → CS(=O)(=O)CO + CSC(=O)O
Broken: C-C in CSC(=O)CS(C)(=O)=O 349, O-O in hydrogen peroxide (OO) 210
Formed: C-O in CS(=O)(=O)CO 406, C-O in CSC(=O)O 430
ΔH = 559 - 836 = -277 kJ/mol

CSCC(=O)SC + chlorine (ClCl) → CSCCl + CSC(=O)Cl
Broken: C-C in CSCC(=O)SC 312, Cl-Cl in chlorine (ClCl) 242
Formed: C-Cl in CSCCl 318, C-Cl in CSC(=O)Cl 331
ΔH = 554 - 649 = -95 kJ/mol

CSCSC(=O)CCl + hydrogen ([H][H]) → O=CCCl + CSCS
Broken: C-S in CSCSC(=O)CCl 307, H-H in hydrogen ([H][H]) 435
Formed: C-H in O=CCCl 373, S-H in CSCS 362
ΔH = 742 - 735 = 7 kJ/mol

CSCSC(C)=O + methane (C) → CSC(C)=O + dimethyl sulfide (CSC)
Broken: S-C in CSCSC(C)=O 292, C-H in methane (C) 438
Formed: S-C in CSC(C)=O 324, C-H in dimethyl sulfide (CSC) 391
ΔH = 730 - 715 = 15 kJ/mol